Russel from season 3

Seeing McKenzie chasing the hot not-killer made me realize how much I still miss "southland".

Anthony Anderson in a potentially good tv show? This has me intruiged!

So there are masculine men in "maze runner"? They must have left them out in the trailer for some reason :-)

What follows is a table of results that someone left in the article.
=====
## Computed bonds broken and formed (isolated molecules, 298.15 K, bond dissociation enthalpies in kcal/mol, machine-learned potential, ±0.6 kcal/mol)

N#CC(O)C=CC(=O)C1CO1 + ClCl (chlorine) -> N#CC(O)C=CCl + O=C(Cl)C1CO1; broken C-C in N#CC(O)C=CC(=O)C1CO1 98.5, Cl-Cl in ClCl (chlorine) 57.8; formed C-Cl in N#CC(O)C=CCl 94.8, C-Cl in O=C(Cl)C1CO1 83.5; ΔH 156.3 - 178.3 = -22.0 kcal/mol

COC(=O)c1cc(C=O)[nH]n1 + OO (hydrogen peroxide) -> O (water) + COC(=O)c1cc(C(=O)O)[nH]n1; broken H-C in COC(=O)c1cc(C=O)[nH]n1 92.6, O-O in OO (hydrogen peroxide) 50.1; formed H-O in O (water) 118.6, C-O in COC(=O)c1cc(C(=O)O)[nH]n1 110.9; ΔH 142.7 - 229.5 = -86.8 kcal/mol

-----

## Computed geometry (gas phase, Å, at the energy minimum)

27
C11H11N3O2
H -1.9668 0.6791 2.8127
H 0.5027 0.3013 -2.1518
C -0.4410 -1.2452 2.3101
C 2.1380 0.0363 -3.4625
C 0.1534 0.0184 0.3441
H -4.0811 2.2637 1.6282
C 1.0665 -0.9785 0.0028
C 1.6523 -0.9667 -4.4266
C -0.6088 -0.1186 1.5027
O -1.6388 2.2226 0.0988
C -3.1175 2.6796 1.9201
H 0.0349 0.9099 -0.2473
C -2.0260 1.9168 1.2099
N 1.2454 -1.7384 -5.1849
H 3.1947 -0.1442 -3.2812
H -3.0809 3.7152 1.5987
C 1.2407 -2.0968 0.8116
H 1.9650 -2.8435 0.5232
N 1.4516 -0.0255 -2.1972
H -3.0302 2.6272 3.0036
C 1.9010 -0.8881 -1.2339
N -1.5429 0.8458 1.9170
C 0.4800 -2.2240 1.9665
O 2.9256 -1.5290 -1.3766
H 2.0169 1.0245 -3.8998
H 0.5989 -3.0899 2.6013
H -1.0337 -1.3522 3.2102

Structure: CC(=O)Nc1cccc(C(=O)NCC#N)c1

30
C12H13NO3S
O 1.2978 -2.4847 -2.5746
C 1.6846 -2.3285 -1.1842
H -1.0178 0.0361 0.4416
O 2.0762 -0.3630 0.8468
C -1.4438 3.1602 2.6913
C 0.9258 -0.5184 0.4851
C -0.3085 3.6547 3.3258
H -1.1493 -2.7837 -4.4503
H -2.3995 3.6461 2.8264
C -0.3329 -1.2148 -1.6242
H 1.9585 1.3922 2.1813
C 0.5028 -1.6451 -0.4401
H -2.2395 1.6574 1.3840
H -0.5777 -3.2572 -2.1513
C 0.9082 3.0128 3.1369
H -0.2441 -1.2384 -4.4071
C -0.1015 -2.3606 -2.5697
H -0.3736 4.5285 3.9576
N -0.1266 0.2685 0.8534
C -0.8251 -1.9537 -3.8305
C 1.0133 1.8860 2.3267
C -0.1294 1.3979 1.6935
H -0.0602 -2.3764 0.1443
H 2.5806 -1.7168 -1.1460
H 0.0827 -0.3024 -2.0703
S -2.3097 -1.1256 -3.1015
H 1.7972 3.3886 3.6235
C -1.3559 2.0398 1.8798
O -1.7322 -1.0913 -1.4884
H 1.8997 -3.3080 -0.7597

Structure: O=C(Nc1ccccc1)[C@@H]1CO[C@@H]2CSO[C@H]21

11
C3H5FOS
O -1.9722 -0.3926 0.5415
C -1.3242 -0.7400 -0.3871
C 1.1446 0.5026 1.1446
C -0.3138 0.0604 -1.1442
F -1.4115 -1.9997 -0.8528
H -0.5562 1.1164 -1.0585
H 0.3700 0.0078 1.7246
H 0.9168 1.5614 1.0454
H -0.2907 -0.2427 -2.1872
H 2.1004 0.3864 1.6494
S 1.3367 -0.2600 -0.4757

Structure: CSCC(=O)F
=====
The article goes on here.

Is "woof" no longer a bear thing? It is applied to slim hairless young men now? I feel so old…

That episode of "cold case" is probably my favorite of the whole series. A highly underrated show in general that was often close to brilliant. I remember being surprised that a Bruckheimer production could be this thoughtful and simply good instead of just flashy and wannabe-cool.

As far as the fish expression is concerned, nope, never heard that in my life. And as a german who likes to swear I would have remembered something as strange as that. There is quite a lot of mindboggling stuff in that list.

I am. For many years now. They don't give a shit.

So this shows that for every english word or expression that deals with feces there is a german translation?

I am not sure the kids nowadays still love him enough for him to get the lead in a big budget action movie, but I for one would love to see Marilyn Manson star in this. He'd be perfect on so many levels. Also, he's got a y right there in his name so that will look nice on the poster.

Why didn't I ever hear about those mythical folk tales growing up in Germany? Also "inordinate amount" of expressions? I take it that book is either located in the fiction section or dealing with the former GDR as everyone knows those people were weird!

Never trust google translate, because that does not make any sense.

Stupid indeed. Also the implication that there is anything wrong with anal penetration is very annoying. Certainly not a statement this movie's heroine would ever make.

Please yes! But even if he doesn't get naked or oily I surely will while watching all of his scenes in slow motion!

I agree. Prometheus was conceived as a trilogy, but Blade Runner is pretty much perfect as it is. The music, the visuals, the attitude… I really don't want to see this world getting "expanded".

Actually a whole movie of Lisbeth running around with Magneto's head on a planet full oh bodybuilders and Giger-inspired creatures sounds totally awesome! And kinda sexy, not gonna lie about that.

I really thought I was going to miss this show next summer. But this final episode cured me of that. What I will miss is Pam. And Eric, as long as he shares a scene with Pam. Maybe my good will for this show can all be traced back to Pam? Was that really all we had for the last seven years, True Blood?

Why couldn't the rest of the cast BE Russell Edgington's Thanksgiving feast?

Not enough Lafayette? Come on, he WAS sitting at that table in the final scene. What more do you want? Lines for him? A plot? Please, this show is an "allegory for the gay rights movement" after all, so you can't squeeze him in between all the straight romances and straight marriages.

His work on "daredevil" is one of the best things I have ever read. I stopped reading his new works just before "300" came out and it seems for once I knew when to get off.

Just because they are young doesn't have to mean they can't learn that there you share the name with another Finn who has been one of the most important artists of the recent past. The more you know…